# Data
____________
Calculated bonds broken and formed (gas phase, 298.15 K, bond dissociation enthalpies in kJ/mol, ±2 kJ/mol)

CSCN=CCC(C)C + N → CC(C)CC=NCN + CS; broken C-S in CSCN=CCC(C)C 260.6, N-H in N 448.6; formed C-N in CC(C)CC=NCN 323.9, S-H in CS 360.3; ΔH 709.2 - 684.2 = 25.0 kJ/mol
____________

# Task
Write out the line before this that has "kJ/mol)".

# Answer
Calculated bonds broken and formed (gas phase, 298.15 K, bond dissociation enthalpies in kJ/mol, ±2 kJ/mol)

TT and IP - obviously the posted version of the story is slanted. What's your take on the underlying science and implications.
Here's a little more
And finally... Sucks that this is so politically charged. For example:
My first take on it is that I see the way it is being presented as being rather silly. We didn't need this study to tell us that the sun is the major controller of climate. But, if I try to get beyond that and think of how it should be presented, the findings could be interesting. The key point is what is behind the warming we have seen over the last 30+ years. It isn't the intensity of the sun, because that has cycled several times in that period with anonymously high temperatures appearing more and more in recent years. But, could it be cosmic rays. What I take from the article you posted (I haven't read the CERN study yet) is that if the sun's magnetic field were to be in a strong period, this would decrease the number of cosmic rays reaching the earth. The CERN study apparently concludes that the effect of decreased cosmic rays would be warming due to decreased cloud formation. What I haven't seen are correlations between the sun's magnetic field (or cosmic ray impingement) and global temperatures. Maybe IP has seen that and could provide some insight. The *real* question in all of this is climate sensitivity to CO2. We know it is a greenhouse gas. We know that greenhouse gases cause warming. What is more difficult is determining how much warming. We have used experimental data and modeling to try to estimate this. However, if we missed other contributing factors to warming (such as a decrease in cosmic rays, perhaps), then we could over-estimate the climate sensitivity to CO2. The result of this would be predictions of more warming than will be observed at a given level of CO2 concentration in the atmosphere, which would clearly impact emissions targets, etc. So, to me at this point, the most interesting thing to me will be the correlation between rays and climate. All along, one of the most difficult aspects of climate modeling has been cloud formation and there effects on temperature (though most of the focus in the past had been on clouds as a negative feedback caused by warming, not as s separate driver when caused by cosmic rays, for example).
I guess this is where I'm coming from. I've always been least comfortable with the predictions of both temperature growth and associated disastrous ecological, biological, etc. follow-on predictions that are driving the debate. From the smattering of articles I perused the "significance" of this research goes from virtually meaningless to absolutely conclusive. It's pretty clear that the interpretation is largely based in the prior position on AGW.
The results of this experiment are far less conclusive than how some of the articles/commentators are presenting it. Cosmic rays were found to "seed" particles in the upper atmosphere, but it is not clear as to whether those "seeds" were large enough to produce clouds. That much is fact. To speculate more broadly, I am sure that ultimately it will be found that cosmic rays do in fact play a role in climate. The term "sun denier" and the like is very disingenuous, as it has always always always been recognized that the sun is the ultimate driver of climate on Earth: i.e. the unequal heating of the Earth and it's atmosphere creates weather and climate. It's pure political theater to pretend even the Al Gores of the world claim otherwise. Finding more links between solar activity and climate doesn't intrinsically weaken the case for anthropogenic warming. It's quickly pointed out by any climate change skeptic that the models are not 100 % accurate, and that apparent gaps in understanding exist. This is one of them. Could this sort of new knowledge branch completely wipe out everything we thought we knew about climate feedbacks, including greenhouse gases? No, most certainly not. Because at the end of the day, we're talking about oscillations in natural occurring (and the most abundant) greenhouse gas-- water vapor. In that sense, the difference in what is driving the recent warming of temperatures (which as you can see isn't being debated in any of these articles, comments therein, or by the study-- funny how that happens when it is convenient) is relatively small: fluctuation in greenhouse gases due to solar activity, vs anthropogenic sources. Seems to me there is plenty of room for both to be a factor. And I'd also like to point out that there have been studies on solar activities and solar cycles and climate for decades, which have usually found a relationship but not one that explains the current trend. Succinctly, this is yet another attempt by some to act like "the game has changed" when it clearly really hasn't. Note that I am not discrediting the study at all. Only how it is being represented in some of those links. It's akin to arguing that the discovery of alveoli sacs prove that lungs are the only thing that matters in normal respiration and getting the body oxygen, rather than the efficiency and proper abundance of red blood cells. It's all one system, and what we know about it already isn't discarded simply because we learn more.
The main things that get my interest are: 1. how this impacts the "severity" (for lack of a better word) of the CO2 effect. 2. the politics of issue potentially derailing research that would challenge #1 above. I don't doubt the role of CO2. I am skeptical at how this information has been used to push for any number or wide ranging agendas that may do exactly diddly squat to impact the situation. Given that, I can see why research such as this that could question the trajectory of the impact of CO2 will be harshly received and discredited.
I am not unique in saying that I 1) do not believe the worst-case Al Goresque projections and 2) do not believe we can undo what has been done, but rather just mitigate what would likely continue if we keep on our present course. Cosmic rays don't magically make CO2 no longer a greenhouse gas, nor does it change the fact that we as a species have greatly altered the carbon cycle. Should we plunge the world into a deep economic recession by banning all fossil fuels? No, that will make pollution much worse-- see India. People are going to live, and that means they are going to find and use fuel of any kind. There's a common sense middle ground that is completely lost on the demagogues.